Home » Meeting Minutes » February 20, 2020 Rescheduled Meeting

February 20, 2020 Rescheduled Meeting

Rescheduled Regular Meeting
Municipal Building
February 20, 2020

Members Present: Joel R. Bartlett, Supervisor
David D. Prosser, Councilman
Timothy McAtee, Councilman
Joanne McClusky, Councilwoman

Members Absent: Paul V. Desormo, Councilman

Supervisor Bartlett opened the meeting with a roll call of members present at 7:00 pm. Attorney Russell was also present.

MOTION #21-2020

Supervisor Bartlett moved to adopt the minutes from the January 9, 2020 Regular Meeting, Councilman Prosser seconded.

Ayes All

The floor was opened for public comments; no one wished to speak, the floor was closed.

Supervisor Bartlett accepted the Town Clerks report.


MOTION #22-2020

WHEREAS, a vacancy exists in the Town Zoning Board of Appeals with the resignation of Eric Swartz effective January 1, 2020; and

WHEREAS, Mrs. Robin A. Kiernan, 20549 Weaver Road, a town resident has requested appointment to the Zoning Board of Appeals to fill the remainder of Mr. Swartz term ending December 31, 2024; and

THEREFORE BE IT RESOLVED, Mrs. Robin A. Kiernan is hereby appointed to the Town of Watertown Zoning Board of Appeals.

Supervisor Bartlett moved the foregoing resolution, seconded by Councilman McAtee.

Ayes All

MOTION #23-2020

WHEREAS, the Town of Watertown Planning Board over the past months has undertaken a review of the Town Comprehensive Plan with the assistance of the Tug Hill Commission and has made several modification and revisions to the Comprehensive Plan Dated January 7, 2020: and

WHEREAS, following several public hearings on the proposed modifications, where the public was encouraged to offer comments and suggestions for consideration. The revised and updated Comprehensive Plan was presented to the Town of Watertown Council for consideration for adoption; and

THEREFORE BE IT RESOLVED, following a review of the proposed modifications to the Comprehensive Plan dated January 7, 2020 and following a public hearing thereon dated January 9th, 2020, the Town Council of the Town of Watertown herby adopts the several revisions and clarification to the Town of Watertown Comprehensive Plan effective February 20, 2020.

A motion to adopt the foregoing resolution was made by Supervisor Bartlett, second by Councilman Prosser, and upon a roll call vote of the Board was duly adopted as follows:

Supervisor: Joel Bartlett Yes
Councilman: Paul Desormo Absent
Councilman: David Prosser Yes
Councilman: Timothy McAtee Yes
Councilwoman: Joanne McClusky Yes

Supervisor Bartlett thanked the Planning Board and the Tug Hill Commission for all the work they put into preparing the plan.

MOTION #24-2020

Supervisor Bartlett moved to pay the following abstracts as audited.

Utilities paid prior to the meeting
General Vouchers # 16 to 19 Total $ 13,300.19
Highway Vouchers # 16 to 16 Total $ 20,870.60
Spec. Dist. Vchrs. # 7 to 7 Total $ 3,080.82

Vouchers approved for monthly meeting
General Vouchers # 20 to 44 Total $ 14,446.86
Highway Vouchers # 17 to 26 Total $ 6,917.89
Spec. Dist. Vchrs. # 8 to 17 Total $ 124,124.76

Councilmember McAtee seconded the motion.

Ayes All

The Board received a letter of complaint from a town employee, the Board adjoined the meeting to enter into executive session at 7:10 pm to discuss this personnel issues.

The meeting was reconvened at 7:40 pm.

Old/New Business

Supervisor Bartlett included in the Boards packet a letter he wrote to Mr. Theodore C. William, Senior Liaison, Policy & Readiness Department of the Army, dated February 6, 2020. This is a letter of support for the activation and stationing of the fourth Army Corps Headquarter at Fort Drum NY.

Highway Superintendent Rohr informed the Board of a water problem at the Relax Inn, 19325 US Rte 11. The owner has been complaining of a high water bill over the past few months. Mr. Rohr as well as Tim Wells the meter reader at the time, made many service calls to the establishment. The meter was spinning and water could be heard running through the meter. The owner was made aware of the problem and advised that it was his responsibility to hire someone to find the problem. In January 2020 the owner purchased a new meter, after it was installed the same circumstances happened. The meter was spinning as well as the sound of water was heard running through it. Mr. Rohr turned the water valve on and off a few times. There was a loud hammer sound, the meter stopped turning and the sound of water moving stopped. Mr. Rohr believes whatever was stuck on causing the leak was corrected at that time. The property owner now wants to be compensated for the high water charges because he believes the meter was defective. His old meter was installed in the town municipal building and has been working properly since then. Mr. Rohr believes this proves the meter was working properly and the water did pass through it, also evidenced by the sound of the running water.

After discussion and at the advice of Attorney Russell, the Board agreed the property owner would be responsible for the water use represented by the meter readings. A shut off notice will be sent with the next bill if payment is not made for the outstanding amount.

Supervisor Bartlett asked Attorney Russell how he was making out with the request from Salmon Run Mall for reimbursement of charges made for water and sewer services. The town was unaware that the meter being charged to the mall was also servicing and being paid by the Best Buy store. Mr. Russell will review the request. He believes it was the malls responsibility to make the town aware of this water arrangement at the time so the town could have adjusted the bill accordingly.

MOTION #25-2020

Councilman Prosser moved to adjourn the meeting at 7:55 pm, seconded by Councilman McAtee.
Ayes All

Pamela D. Desormo, Town Clerk

Comments are closed.

The Town of Watertown Clerk’s Office will be accepting applications for a part time/full time position.  Applicants must be full time residents of the Town of Watertown.   All letters of interest including a resume for appointment to the position mailed to the Town Clerks Office, 22867 Co Rte 67, Watertown, NY 13601

**To do**
Which lines below have "H17" in them? List them unchanged.

**Input**
<<<
Relaxed molecules: computed positions (Å); atoms in the order of the SMILES, hydrogens last

O=C(O)[C@@H](F)CC(F)F

atom,x (Å),y (Å),z (Å)
O1,-1.959,-1.810,0.949
C2,-1.133,-1.476,0.152
O3,-0.383,-2.329,-0.572
C4,-0.760,-0.046,-0.187
F5,-1.663,0.797,0.413
C6,0.636,0.285,0.305
C7,1.023,1.695,-0.056
F8,1.040,1.832,-1.410
F9,2.280,1.942,0.389
H10,-0.642,-3.221,-0.309
H11,-0.830,0.091,-1.266
H12,0.673,0.178,1.389
H13,1.358,-0.394,-0.145
H14,0.360,2.456,0.350

Bonds of each atom but hydrogen, with their lengths:
O1: C2 1.195
C2: O1 1.195, O3 1.347, C4 1.516
O3: C2 1.347, H10 0.965
C4: C2 1.516, F5 1.373, C6 1.517, H11 1.090
F5: C4 1.373
C6: C4 1.517, C7 1.506, H12 1.090, H13 1.088
C7: C6 1.506, F8 1.361, F9 1.356, H14 1.088
F8: C7 1.361
F9: C7 1.356

Double bond: O1=C2

C4 [C@@H]: H11, F5, C6 clockwise seen from C2

Fc1ccc(-c2cccnc2Br)cc1

atom,x (Å),y (Å),z (Å)
F1,0.774,0.252,4.588
C2,0.525,0.173,3.270
C3,0.157,1.321,2.592
C4,-0.095,1.231,1.229
C5,0.022,0.013,0.561
C6,-0.222,-0.067,-0.900
C7,0.817,0.129,-1.806
C8,0.572,0.055,-3.170
C9,-0.719,-0.213,-3.592
N10,-1.738,-0.407,-2.748
C11,-1.479,-0.333,-1.458
Br12,-2.956,-0.616,-0.305
C13,0.392,-1.124,1.277
C14,0.648,-1.052,2.642
H15,0.072,2.255,3.126
H16,-0.392,2.114,0.679
H17,1.809,0.338,-1.429
H18,1.364,0.205,-3.890
H19,-0.962,-0.280,-4.645
H20,0.476,-2.073,0.767
H21,0.936,-1.922,3.212

Bonds of each atom but hydrogen, with their lengths:
F1: C2 1.344
C2: F1 1.344, C3 1.383, C14 1.382
C3: C2 1.383, C4 1.389, H15 1.079
C4: C3 1.389, C5 1.394, H16 1.082
C5: C4 1.394, C6 1.483, C13 1.394
C6: C5 1.483, C7 1.392, C11 1.401
C7: C6 1.392, C8 1.388, H17 1.082
C8: C7 1.388, C9 1.384, H18 1.081
C9: C8 1.384, N10 1.337, H19 1.083
N10: C9 1.337, C11 1.318
C11: C6 1.401, N10 1.318, Br12 1.895
Br12: C11 1.895
C13: C5 1.394, C14 1.391, H20 1.081
C14: C2 1.382, C13 1.391, H21 1.079

Aromatic bonds: C2:C3, C2:C14, C3:C4, C4:C5, C5:C13, C6:C7, C6:C11, C7:C8, C8:C9, C9:N10, N10:C11, C13:C14

-----

Bond lengths and angles of CC(=O)Oc1ccc(C=[N+]=[N-])cc1, computed (gas phase, atoms numbered as in the SMILES, hydrogens last)

bond: length (Å)
- C1-C2: 1.498
- C2=O3: 1.198
- C2-O4: 1.364
- O4-C5: 1.393
- C5:C6: 1.384
- C6:C7: 1.388
- C7:C8: 1.398
- C8-C9: 1.453
- C9=N10: 1.300
- N10=N11: 1.139
- C8:C12: 1.400
- C12:C13: 1.386
- C13:C5: 1.386

angle: value (degrees)
- C1-C2-O3: 126.3
- C1-C2-O4: 109.9
- O3-C2-O4: 123.8
- C2-O4-C5: 117.3
- O4-C5-C6: 117.9
- O4-C5-C13: 121.0
- C6-C5-C13: 121.0
- C5-C6-C7: 119.6
- C6-C7-C8: 120.5
- C7-C8-C9: 122.4
- C7-C8-C12: 118.7
- C9-C8-C12: 118.9
- C8-C9-N10: 120.2
- C9-N10-N11: 177.5

-----

Calculated forces (kcal/mol/Å, ±0.2) and positions (Å), distorted molecules. Atoms in the order of the SMILES, hydrogens last

O=P(O)(O)c1ccco1

Energy above the relaxed shape: 29.8 kcal/mol

14
forces, positions
O 14.2 46.6 -23.1 1.061 1.548 -1.771
P -64.0 -89.0 39.7 0.871 0.184 -1.414
O -80.6 35.1 112.1 2.098 -0.803 -1.183
O 41.4 25.9 23.9 -0.122 -0.707 -2.425
C 10.5 -29.0 -41.1 0.012 0.043 0.180
C -28.0 -112.5 71.6 -0.425 1.069 0.925
C 2.0 -13.4 -37.7 -1.035 0.425 2.125
C 24.1 100.6 -46.2 -0.949 -0.919 1.867
O 25.0 73.0 -8.9 -0.369 -1.244 0.691
H 79.2 -28.1 -130.8 2.485 -0.907 -1.956
H -4.5 2.0 -4.7 -0.594 -0.073 -2.965
H 13.5 90.1 -21.2 -0.373 2.053 0.835
H 10.4 -2.6 -4.5 -1.605 0.884 2.928
H -43.2 -98.6 71.0 -1.240 -1.717 2.326

Bond to hydrogen, length, relaxed length, force on H away from its neighbour:
O3–H10 0.871 0.961 154.7
O4–H11 0.957 0.962 6.2
C6–H12 0.989 1.075 92.2
>>>

**Result**
H17,1.809,0.338,-1.429
C7: C6 1.392, C8 1.388, H17 1.082